As the Coronavirus Pandemic continues, we understand that it may be confusing for home movers and landlords, whether buying, selling or renting.
New measures are being introduced regularly, including the new three-tier system currently being rolled out in an attempt to combat the Covid-19 pandemic.
These measures are based on a system aimed at simplifying restrictions and to enable local lockdowns to be put in place depending on Coronavirus infections per region.
New advice released by the Government allows Alexander Russell Estate Agents to remain open and property viewings to take place. However, we encourage virtual viewings, and we have strict bookings, viewings and social distancing guidelines in place for physical viewings, along with the stringent requirement for PPE to be worn to minimise health risks and to ensure the safety of our clients and staff at all times.
At the time of writing, our area of Thanet is currently in Tier 1.
How do the three tiers apply to you if you are moving home?
Tier 1: Medium Alert
- Property viewings can continue as long as Covid-19 safety measures are in place, and there are no more than six people in a property at any one time.
- Safety measures include wearing face coverings, hand washing, opening doors and windows for adequate ventilation during viewings.
- Only two prospective buyers from the same household may enter the property at a time.
- Open house viewings are not allowed.
If any member of either the household being viewed or the household viewing, displays symptoms of Coronavirus or is self-isolating, then an in-person viewing should not go ahead.
What follows is a table of results that someone left in the page.
=====
Computed positions (Å), relaxed molecules. Atoms in no particular order

atom x y z
O1 -1.55 0.69 0.61
O2 -1.18 -1.55 1.15
H3 0.03 -0.63 2.57
S4 2.16 0.52 1.09
C5 0.10 -1.30 1.71
H6 -1.22 2.79 -0.83
H7 -2.98 -0.79 0.78
C8 2.21 -0.38 -1.29
H9 0.46 -2.27 2.06
H10 0.57 -1.87 -1.07
H11 0.19 1.75 -1.06
H12 2.47 -0.53 -2.33
H13 3.62 1.21 -0.73
C14 -1.62 0.70 -0.74
C15 -0.87 1.87 -1.30
O16 -2.19 -0.14 -1.38
C17 2.82 0.53 -0.49
H18 -2.20 -0.17 2.29
C19 1.05 -0.74 0.69
H20 -1.01 1.91 -2.37
C21 1.19 -1.11 -0.62
C22 -2.05 -0.48 1.25

SMILES: CC(=O)OCOCc1cccs1

atom x y z
H1 1.02 -1.30 -1.69
H2 -0.66 3.05 1.70
C3 1.60 0.32 -2.90
H4 1.67 1.40 -3.01
C5 0.01 0.22 0.43
C6 1.07 -0.22 -1.80
H7 -2.30 -1.04 1.19
H8 1.97 -0.29 -3.71
O9 -0.37 2.50 0.96
C10 0.57 0.62 -0.73
C11 -0.19 -1.23 0.77
C12 -1.45 -1.65 1.49
O13 0.64 -2.06 0.43
C14 -0.45 1.23 1.41
H15 -1.31 -1.50 2.56
H16 0.64 1.68 -0.90
O17 -0.84 0.97 2.52
H18 -1.63 -2.70 1.28

SMILES: C=C/C=C(\C(C)=O)C(=O)O

atom x y z
H1 2.18 0.63 -1.04
Cl2 3.22 -0.63 0.65
O3 0.30 -1.24 0.71
S4 -2.50 0.45 0.89
C5 1.95 0.39 -0.01
O6 -0.28 0.46 -0.67
H7 -1.65 -1.08 -0.75
C8 -1.63 -0.01 -0.62
H9 -1.98 -0.52 1.64
H10 -2.13 0.49 -1.44
H11 1.92 1.32 0.56
C12 0.59 -0.26 0.08

SMILES: O=C(CCl)OCS

atom x y z
C1 -1.50 0.05 -1.26
H2 1.72 0.22 0.65
H3 -3.40 -0.40 -2.89
C4 3.55 1.56 2.11
N5 -1.71 -1.12 -1.91
O6 3.29 0.30 2.76
H7 -1.43 -2.66 -0.48
H8 -2.91 -2.03 -3.34
H9 -3.73 -1.76 -1.80
O10 0.44 2.96 1.36
H11 -2.10 0.90 -1.58
C12 -3.01 -1.34 -2.51
C13 1.21 0.69 1.49
H14 1.79 1.66 3.39
H15 0.03 -2.05 -1.26
N16 -0.62 0.16 -0.33
H17 3.84 1.48 1.07
O18 -0.58 1.54 0.04
H19 0.56 -0.08 1.92
H20 -1.09 -3.08 -2.18
C21 0.35 1.82 0.99
H22 4.11 2.27 2.70
C23 -1.01 -2.29 -1.43
C24 2.20 1.19 2.50

SMILES: CN(C)/C=N/OC(=O)C[C@@H]1CO1

atom x y z
H1 -0.05 -2.59 1.08
H2 1.86 0.24 1.76
C3 -1.57 0.79 -0.74
C4 -0.48 -1.67 0.71
C5 -0.31 0.71 0.08
H6 0.14 0.18 -2.04
H7 2.05 -1.47 1.34
H8 -2.10 -0.13 -0.96
H9 -1.53 -1.69 0.46
H10 -0.10 1.59 0.69
C11 1.70 -0.51 0.98
H12 -2.18 1.66 -0.62
Br13 0.27 2.69 -2.04
C14 0.25 -0.56 0.60
H15 2.30 -0.21 0.12
C16 -0.24 0.97 -1.40

SMILES: C=C(C)[C@@H]1C[C@H]1Br

atom x y z
H1 0.11 1.07 1.30
N2 -1.44 0.22 0.07
H3 -1.49 0.07 -0.93
F4 1.09 1.72 -1.07
H5 -1.05 -1.16 1.69
F6 0.76 -0.33 -1.61
C7 1.01 0.48 -0.58
C8 -0.05 0.39 0.47
H9 -0.43 -1.73 0.06
C10 -0.72 -0.90 0.69
F11 2.21 0.17 -0.09

SMILES: FC(F)(F)[C@@H]1CN1

atom x y z
C1 -0.18 -2.67 0.93
H2 0.84 -1.41 -1.86
H3 -0.50 -3.37 0.17
O4 0.36 3.16 -0.19
H5 0.61 0.46 1.01
H6 0.09 -3.21 1.84
H7 0.33 3.02 -1.15
H8 -0.96 -1.95 1.15
H9 -0.56 2.41 1.42
S10 -0.42 0.88 -2.37
N11 0.78 -0.98 -0.95
N12 0.06 0.85 0.25
H13 -1.46 2.19 -0.10
S14 1.33 -1.82 0.41
C15 -0.47 2.19 0.37
C16 0.16 0.24 -0.94

SMILES: CSNC(=S)NCO

atom x y z
H1 -0.07 -1.76 2.13
C2 -0.96 1.08 -2.73
O3 -0.42 -0.98 0.32
H4 1.05 -0.81 -2.63
H5 0.22 1.03 4.22
O6 2.15 0.65 3.81
H7 -1.63 1.82 -2.30
H8 0.10 -2.12 -1.91
H9 2.66 0.11 3.21
C10 -0.41 0.19 -0.49
H11 -1.88 -0.61 -1.79
H12 0.58 -0.69 4.07
H13 -1.06 0.95 -0.05
H14 0.61 0.59 -0.53
H15 -1.32 0.85 -3.73
C16 -0.03 -0.82 1.60
H17 -0.32 -1.49 -3.51
C18 -0.88 -0.18 -1.88
C19 0.78 0.30 3.64
C20 0.36 0.31 2.21
H21 0.41 1.26 1.68
H22 0.02 1.54 -2.83
C23 0.04 -1.21 -2.52

SMILES: CC(C)CO/C=C/CO

* * *

Distorted molecules: calculated positions (Å) and forces (kcal/mol/Å, ±0.2); atoms in the order of the SMILES, hydrogens last

COCc1ncccc1CCl

Energy above the relaxed shape: 17.8 kcal/mol

21
positions, forces
C 1.635 -2.109 -0.815 17.2 44.5 -4.6
=====
-- end --
Tier 2: High Alert
Tier Two rules are the same as Tier One, with the following additional rule:
- Those living in Tier two areas must not meet with anybody outside of their household or support bubble in any indoor setting, including their home or in a public location.
It’s important to note that in-person property viewings can still go ahead, with the appropriate precautions in place.
Tier 3: Very High Alert
Next comes numbers from a calculation. The page continues afterwards.
/*
Calculated isomers (gas phase, 298.15 K):

**C4H7NO2 (±0.17 kcal/mol)**

{"isomer": "C/N=C(\\C)C(=O)O", "delta_h_relative_to_the_lowest_isomer_listed_kcal_per_mol": 0.0}
{"isomer": "C/N=C(/C)C(=O)O", "delta_h_relative_to_the_lowest_isomer_listed_kcal_per_mol": 5.4}

**C19H20N2S (±0.9 kcal/mol)**

{"isomer": "Cc1ccc2ccc(NC[C@@H]3CCc4cnsc4C3)cc2c1", "delta_h_relative_to_the_lowest_isomer_listed_kcal_per_mol": 0.0}
{"isomer": "CC(C)(C)c1ccc(SCc2ccc3ncncc3c2)cc1", "delta_h_relative_to_the_lowest_isomer_listed_kcal_per_mol": 1.8}
{"isomer": "CSc1ccc([C@@H](C)c2ncc(Cc3ccccc3)[nH]2)cc1", "delta_h_relative_to_the_lowest_isomer_listed_kcal_per_mol": 3.1}

**C12H11NO3 (±0.3 kcal/mol)**

{"isomer": "N#CCCOC(=O)/C=C/Oc1ccccc1", "delta_h_relative_to_the_lowest_isomer_listed_kcal_per_mol": 0.0}
{"isomer": "N#CCCOC(=O)/C=C\\Oc1ccccc1", "delta_h_relative_to_the_lowest_isomer_listed_kcal_per_mol": 2.9}

-----

Distorted molecules, calculated positions (Å) and forces (eV/Å, ±0.009). Atoms in the order of the SMILES, hydrogens last

# CC#CC[C@@H](N)C#N

Energy above the relaxed shape: 2.70 eV

Positions:
C1 0.17 1.41 -2.65
C2 -0.06 0.41 -1.62
C3 -0.13 -0.36 -0.82
C4 -0.50 -1.31 0.22
C5 -0.16 -0.79 1.67
N6 1.27 -0.59 1.70
C7 -0.91 0.27 2.10
N8 -1.70 1.10 2.32
H9 -0.66 2.14 -2.89
H10 0.40 1.11 -3.57
H11 0.96 2.22 -2.23
H12 -1.63 -1.69 0.14
H13 0.06 -2.24 -0.08
H14 -0.17 -1.74 2.40
H15 1.64 0.15 0.81
H16 1.47 -0.23 2.68

Forces:
C1 -0.14 4.79 3.87
C2 1.13 8.50 -9.14
C3 -2.10 -7.77 8.70
C4 -1.65 -1.74 -0.12
C5 2.88 -6.13 -0.95
N6 2.45 3.18 -1.52
C7 -3.37 2.92 0.63
N8 0.71 -0.29 0.15
H9 0.08 -1.08 0.86
H10 1.55 -1.74 -3.19
H11 -1.28 -2.10 -1.11
H12 2.20 1.32 0.14
H13 -0.17 0.65 1.23
H14 -1.05 1.99 -1.37
H15 -1.56 -2.43 3.82
H16 0.33 -0.07 -2.00

# C=C(N)/C=C\Cc1ccccc1

Energy above the relaxed shape: 5.68 eV

Positions:
C1 0.59 3.70 -1.69
C2 0.48 2.30 -1.05
N3 1.38 1.39 -1.01
C4 -0.98 1.92 -1.13
C5 -1.55 0.67 -1.00
C6 -0.89 -0.54 -1.07
C7 -0.30 -1.33 0.12
C8 -0.27 -0.46 1.30
C9 0.06 -1.10 2.49
C10 0.55 -2.40 2.49
C11 0.42 -3.23 1.35
C12 0.00 -2.56 0.15
H13 1.61 3.89 -1.77
H14 -0.02 4.27 -1.76
H15 2.22 1.77 -0.97
H16 1.26 0.72 -0.35
H17 -1.70 2.77 -1.16
H18 -2.61 0.75 -0.77
H19 -1.46 -1.47 -1.57
H20 -0.10 -0.54 -1.84
H21 -0.78 0.44 1.22
H22 0.09 -0.58 3.59
H23 0.78 -3.00 3.44
H24 0.83 -4.21 1.28
H25 -0.03 -3.22 -0.70

Forces:
C1 13.86 -17.84 4.76
C2 -7.46 7.95 -4.89
N3 0.12 -1.87 -1.36
C4 0.20 -0.56 1.39
C5 -1.57 4.63 0.48
C6 2.33 -7.53 -2.85
C7 -2.51 9.57 1.23
C8 0.25 -4.07 -0.10
C9 0.92 2.04 3.02
C10 -0.46 -3.68 0.96
C11 0.51 3.06 -0.45
C12 2.13 -7.40 1.06
H13 1.33 1.22 -0.57
H14 -13.53 11.83 -1.51
H15 4.89 1.52 0.07
H16 -0.44 -2.60 2.16
H17 0.83 -0.60 0.19
H18 -0.09 -0.50 -0.39
H19 0.03 2.26 0.78
H20 -0.10 0.53 0.55
H21 -0.31 1.68 0.16
H22 -0.33 -0.94 -3.02
H23 -0.13 1.61 -1.35
H24 -0.16 -0.49 0.29
H25 -0.29 0.17 -0.58

-----

Computed acidities (isolated molecules, 298.15 K, from a machine-learned potential, ±0.5 kcal/mol)

C=CCC(=O)OC(C=C)c1ccco1:

{"ion_formed": "C=C[CH-]C(=O)OC(C=C)c1ccco1", "atom": "C", "deprotonation_enthalpy_kcal_per_mol": 351.0}

C=CCC(C=C)OC(=O)CC(C)=O:

{"ion_formed": "C=CCC(C=C)OC(=O)[CH-]C(C)=O", "atom": "C", "deprotonation_enthalpy_kcal_per_mol": 340.2}
{"ion_formed": "C=CCC(C=C)OC(=O)CC([CH2-])=O", "atom": "C", "deprotonation_enthalpy_kcal_per_mol": 356.4}

C=CCC(C=C)OC(=O)COC:

{"ion_formed": "C=CCC(C=C)OC(=O)[CH-]OC", "atom": "C", "deprotonation_enthalpy_kcal_per_mol": 367.3}

C=CCC(C=C)OC(=O)Cc1ccccc1:
*/
Tier Three is for areas where the transmission rates of Covid-19 are very concerning.
- People living in these areas are not allowed to meet anybody outside their household or support bubble in an indoor or outdoor setting, apart from open public spaces, where the rule of six will still apply.
- Travel in and out of these areas is not advised, other than for work, education, youth services or caring responsibilities.
Government guidelines have not banned property viewings in Tier Three regions. However, we completely understand and fully support any home buyers who may choose not to view properties and vendors who may choose not to allow physical viewings while restrictions are in place.
Here at Alexander Russell Estate Agents we have virtual viewing tours available for all of our properties. We will be strictly adhering to all Government guidelines relevant to Thanet and the safety of our clients and staff is paramount. This means that you can still place your property on the market or for sale with us and look for properties you want to move to.
Viewings, Valuations, Inspections, Surveys and Removals
- If you are comfortable, we can visit your home to take photos, videos and prospective buyers can view your property.
- We will always adhere to social distancing measures, and we ask that you notify us and postpone any physical viewing appointments if anyone in your household are self-isolating or showing symptoms of Coronavirus.
- Tradespeople and surveyors can carry out inspections and surveys by appointment, and only one person will be in the property at a time where possible.
Unrelated to the text above, a table of results:
'''
Geometry, computed (isolated molecules, Å, at the energy minimum):

**CC(C)C[C@H](O)c1cc(N[C@H](c2nnno2)C(F)F)c[nH]1, C12H17F2N5O2**

38
CC(C)C[C@H](O)c1cc(N[C@H](c2nnno2)C(F)F)c[nH]1 C12H17F2N5O2
H -1.3926 2.2243 1.8517
C -3.0507 2.5650 0.6337
C 1.3689 -4.3243 -0.0291
C 1.7623 -1.8264 0.0536
C -1.7056 2.9913 1.1443
H 3.8067 -4.3377 1.2459
C 0.8847 -1.5201 -1.1488
H 1.8504 -5.2994 0.0415
N -0.7020 3.1268 0.1063
N -3.7741 1.5865 1.0775
H -0.8216 4.5592 2.3493
H 0.6505 0.6944 0.9116
C 0.2479 0.7979 -0.0815
O -3.5833 3.1800 -0.4098
H 0.6646 -4.2394 0.8016
H 2.5420 -1.0608 0.1207
C -1.7797 4.3044 1.9019
F -2.1350 5.3032 1.0535
C 0.3138 -0.1380 -1.0892
H 4.0429 -2.5905 1.3243
N -4.8047 2.4728 -0.6288
F -2.7237 4.2358 2.8660
C 2.4071 -3.2105 0.0336
C -0.7779 1.6457 -1.9075
H 3.0343 -3.2785 -0.8581
H 1.1503 -1.7308 0.9559
C 3.2912 -3.3779 1.2633
H 2.3060 -1.0993 -2.4115
N -0.3037 0.3910 -2.1872
C -0.4411 1.9264 -0.6045
H 0.0657 -2.2401 -1.1905
H -1.2893 2.2399 -2.6441
N -4.8708 1.5825 0.2399
H -0.3294 -0.0650 -3.0807
H 0.8035 -4.3029 -0.9594
O 1.5675 -1.7152 -2.3895
H -0.9652 3.8685 -0.5299
H 2.6900 -3.3388 2.1739

Rotational constants (GHz): 0.550, 0.129, 0.124

**CC(C)C[C@H](O)c1cc(N[C@@H](c2nnno2)C(F)F)c[nH]1, C12H17F2N5O2**

38
CC(C)C[C@H](O)c1cc(N[C@@H](c2nnno2)C(F)F)c[nH]1 C12H17F2N5O2
C -0.6331 3.7122 3.1118
N -2.2429 -4.5526 -2.4367
C 0.4201 2.6455 3.3860
F -0.8411 -1.8201 -5.4698
C -0.5619 0.9813 1.6982
H -1.3544 1.6833 1.4252
F 0.7086 -3.3590 -5.4502
O -0.9776 0.1693 2.7982
N -1.2506 -5.3008 -2.3439
H 1.0942 -1.4060 -5.2787
H 1.2886 -2.4346 -3.0797
C 1.7320 3.2947 3.8090
H 1.5963 3.9086 4.6991
O -0.1100 -4.5268 -2.7213
H -1.0510 -0.6980 -3.2860
C -0.6202 -3.3407 -3.0064
N -1.9049 -3.2834 -2.8557
C -0.0435 -0.7701 -1.5471
C -0.2749 0.1403 0.4982
C 0.5925 -1.5892 -0.6418
H 0.0661 2.0099 4.1999
H 2.1143 3.9386 3.0142
C 0.6605 1.7556 2.1681
H 1.0139 2.3656 1.3320
H -1.7563 -0.3212 2.5240
C 0.2817 -2.2165 -3.4388
H -1.1575 1.1461 -1.2356
H 1.1119 -2.5233 -0.7613
N -0.1260 -0.9297 -2.9475
H 0.7530 -1.4074 1.4677
H 1.4521 1.0356 2.3941
N 0.4550 -1.0061 0.5979
H -1.6084 3.2800 2.8920
C -0.5981 0.3215 -0.8266
H -0.7517 4.3657 3.9760
H -0.3366 4.3330 2.2632
C 0.3669 -2.1468 -4.9550
H 2.4930 2.5453 4.0273

Rotational constants (GHz): 0.711, 0.115, 0.107

**COC(=O)[C@H]1[C@H](NCOc2ccncn2)C[C@@H](P(C)C)N1C(=O)O, C14H21N4O5P**

45
COC(=O)[C@H]1[C@H](NCOc2ccncn2)C[C@@H](P(C)C)N1C(=O)O C14H21N4O5P
O -2.6641 -1.0061 3.5150
H 2.7390 -2.9816 2.0826
C 2.3894 2.0010 -4.8922
H -3.1271 3.8768 0.6724
C -1.4786 -1.5979 3.2258
O -2.4333 2.0101 0.9949
H 2.7130 -0.4180 4.0614
C 1.7558 -0.7839 3.6900
H -0.0868 0.5683 -0.0858
H 0.7761 -1.6034 -0.6530
H -0.7921 -2.3707 -0.3144
C 2.9821 -2.0797 1.5185
H -2.6691 -0.4880 1.0314
H 0.9754 -0.1146 4.0498
C -1.0785 -0.1569 -2.5011
C 0.6562 0.9746 -3.6732
H -1.8020 -0.0617 -3.3063
N -0.9516 -1.0999 2.0871
H 2.9875 -2.3140 0.4540
H 1.2810 -0.6372 -6.3930
H 1.6672 2.7680 -3.0070
H -2.9500 -1.4089 4.3415
H -2.2936 0.7166 -1.1576
C 1.5902 2.0132 -3.7735
H 0.3347 -2.7142 1.8131
C 0.2332 -1.6852 1.4678
H -1.4714 3.8174 1.3423
O -0.1355 0.9506 -2.5986
N -1.7281 -0.1191 -1.2432
C -2.4699 3.3905 1.3836
H 3.9852 -1.7531 1.7897
P 1.7903 -0.7222 1.8615
O -0.9862 -2.4651 3.9133
H -2.8578 3.4832 2.3939
C -0.1089 -1.5725 -0.0176
H 1.5715 -1.7878 4.0699
O -1.0403 1.6306 2.7226
N 2.2987 1.0580 -5.8485
C 1.3777 0.1332 -5.6395
C -0.8365 -0.2298 -0.0987
H -0.5243 -1.0834 -2.6248
N 0.5398 0.0341 -4.5972
C -1.6546 1.2357 1.7712
'''
The text goes on here.
- No tradespeople will enter a property where a member of the household is showing signs of coronavirus symptoms or self-isolating.
- Removal firms can operate to Government guidelines.
As the Covid-19 situation continues to evolve, our foremost concern is to keep clients and staff safe.
Please talk to us on 01843 269188 or email mail@alexander-russell.co.uk if you have any questions or concerns about our operating practices.
We are here to help and support all our clients, and we hope you, your friends and family remain safe and healthy for the duration of COVID-19.
Thank you for your patience, support and understanding during this challenging time.
If you want to check the rules that apply in your area, you can use the Government’s postcode checker or check through the NHS Covid-19 app.
You can access the postcode checker here – it confirms the local authority of your address and clarifies that your “Local Covid Alert Level: Medium/High/Very High” as applicable.